Wow... everything looks great. Thanks for the hard work... Pointbuzz looks a hell of a lot better.
The new setup looks really nice. It'll take some getting used to, but it's nice. The only thing I'm noticing that I miss is the drop down menu on every page that gave quick links to the individual topics (General, Employee Lounge, etc). Also, it seems the premium ad-free subscription is not working, but I assume that will be taken care of sometime.
And then one day you find ten years have got behind you
No one told you when to run, you missed the starting gun
No, the Premium plumbing isn't quite right. Hopefully will have it all sorted out some time Sunday. Right now, I'm mostly thinking I need to go to bed!
Jeff - Advocate of Great Great Tunnels™ - Co-Publisher - PointBuzz - CoasterBuzz - Blog - Music
Ok, so it's 3:00am and I just got home from a pantomime and the casino. I've also had probably way too much to drink. But, I wasn't really expecting this. I hate to be the naysayer and risk getting banned, but I happened to like the old layout better. While I fully appreciate the new graphics (especially the border graphics and footer), the forum itself is way too big for my taste. I have to do a ton of scrolling now and it's not nearly as easy to scan the forums for "updates" anymore.
Sorry for the "negative" feedback, but it is feedback none the less. As I'm sure everyone is aware, I'm not a "yes man" by any means. In my book, any feedback is good for improvement.
Don't let the door hit you on the ass.
The article is interrupted here by numbers from a calculation:
Calculated forces (±0.2 kcal/mol/Å), one bond to hydrogen stretched or pressed. Atoms in the order of the SMILES, hydrogens last

molecule                     bond    relaxed length (Å)  length (Å)  force on H, away from its neighbour (kcal/mol/Å)  energy above the relaxed shape (kcal/mol)
COCC/C=C\c1ccc(C#N)cc1       C1–H15  1.093               1.203       -58.6                                             3.6
Nc1ccc(C[C@H](C=O)B(O)O)cc1  N1–H16  1.006               0.885       189.0                                             10.0
Jeff - Advocate of Great Great Tunnels™ - Co-Publisher - PointBuzz - CoasterBuzz - Blog - Music
Ya know, it's not like he came on here and started acting like an idiot flaming you and your new forums. He even included reasons why he felt the old design was nicer.
Why would you have to reply in such a manner to someone that has said nothing derogatory in any way other than what you asked for.
Just wow, but alas I suppose I'm not that surprised.
eat. sleep. ride! - Coaster apparel and accessories!
Ride on, MrScott!
I'll add my $.25 since I'm here I suppose.
Are there plans to add the "Recent Topics" shortcut back?
eat. sleep. ride! - Coaster apparel and accessories!
Ride on, MrScott!
Small Gripe I have is with the multiple-page topics - There's no way from the forum section pages to jump right to the last page of the topic. (before it used to have a link to each page of it)
I love the graphics. I don't like how large the font is in the forums. I liked being able to scan the note card, not scroll across the bible.
That's why I was inquiring about the "Recent" link that isn't at the top anymore, Ben.
I usually just kept the site read and clicked on that recent link so it would just list the most recent topics and the ones with new replies were obviously at the beginning of the list.
eat. sleep. ride! - Coaster apparel and accessories!
Ride on, MrScott!
Not bad, although the smaller fonts in each of the topics makes things a little harder to read, but something I can get used to.
Owner, Gould Photography.
I guess it's to soon to give any real feedback, because this is a huge change. But my first impression was that my browser was messed up, in regards to the font.
So I guess my only complaint would be the font, with it being quite abit bigger this new site just doesn't look "Right". But other then that great job.
(a table of results from elsewhere)
/*
# Proton affinities, computed (gas phase, 298.15 K, machine-learned potential, ±0.5 kcal/mol)

## C=CCC(O)=CC(=O)CN(C)C

ion formed	atom	proton affinity (kcal/mol)
C=CCC(O)=CC(=O)C[NH+](C)C	N	233.0

## C=CCCC(=O)C=C(O)C1CO1

ion formed	atom	proton affinity (kcal/mol)
C=CCCC(=[OH+])C=C(O)C1CO1	O	210.7
C=CCCC(=O)C=C(O)C1C[OH+]1	O	192.9

## C=CCCC(=O)C=C(O)[N+](=O)[O-]

ion formed	atom	proton affinity (kcal/mol)
C=CCCC(=[OH+])C=C(O)[N+](=O)[O-]	O	201.0

-----

**Enthalpies of homolysis (computed, isolated molecules, 298.15 K, ±2 kJ/mol)**

N#CC1CCC(F)C1:

bond: radicals formed | enthalpy of homolysis (kJ/mol)
- C-C: [C]#N + FC1C[CH]CC1 | 491
- C-F: N#CC1C[CH]CC1 + fluorine atom, [F] | 469
- C-H: N#CC1[CH]C(F)CC1 + hydrogen atom, [H] | 417
- C-H: N#CC1CC[C](F)C1 + hydrogen atom, [H] | 415
- C-H: N#CC1[CH]CC(F)C1 + hydrogen atom, [H] | 410
- C-H: N#CC1C[CH]C(F)C1 + hydrogen atom, [H] | 409
- C-H: N#C[C]1CCC(F)C1 + hydrogen atom, [H] | 370

N#CC1CCC(c2ccc([N+](=O)[O-])cc2)C1:

- C-C: [C]#N + O=[N+]([O-])c1ccc(C2C[CH]CC2)cc1 | 492
- C-H: N#CC1CCC(c2c[c]c([N+](=O)[O-])cc2)C1 + hydrogen atom, [H] | 483
- C-H: N#CC1CCC(c2[c]cc([N+](=O)[O-])cc2)C1 + hydrogen atom, [H] | 474
- C-C: N#CC1C[CH]CC1 + O=[N+]([O-])c1cc[c]cc1 | 420
- C-H: N#CC1[CH]CC(c2ccc([N+](=O)[O-])cc2)C1 + hydrogen atom, [H] | 412
- C-H: N#CC1[CH]C(c2ccc([N+](=O)[O-])cc2)CC1 + hydrogen atom, [H] | 409
- C-H: N#CC1C[CH]C(c2ccc([N+](=O)[O-])cc2)C1 + hydrogen atom, [H] | 407
- C-H: N#C[C]1CCC(c2ccc([N+](=O)[O-])cc2)C1 + hydrogen atom, [H] | 375
- C-H: N#CC1CC[C](c2ccc([N+](=O)[O-])cc2)C1 + hydrogen atom, [H] | 348
- C-N: N#CC1CCC(c2cc[c]cc2)C1 + O=[N+][O-] | 310

N#CCC1CCC(S)C1:

- C-C: [C]#N + [CH2]C1CCC(S)C1 | 510
- C-H: N#CCC1[CH]CC(S)C1 + hydrogen atom, [H] | 407
- C-H: N#CCC1[CH]C(S)CC1 + hydrogen atom, [H] | 405
- C-H: N#CC[C]1CCC(S)C1 + hydrogen atom, [H] | 403
- C-H: N#CCC1C[CH]C(S)C1 + hydrogen atom, [H] | 402
- C-H: N#C[CH]C1CCC(S)C1 + hydrogen atom, [H] | 393
- C-H: N#CCC1CC[C](S)C1 + hydrogen atom, [H] | 382
- S-H: N#CCC1CCC([S])C1 + hydrogen atom, [H] | 366
- C-C: [CH2]C#N + SC1C[CH]CC1 | 338
- C-S: N#CCC1C[CH]CC1 + sulfanyl radical, [SH] | 301

cyanomethylcyclopentane, N#CCC1CCCC1:

- C-C: [C]#N + [CH2]C1CCCC1 | 509
- C-H: N#CCC1[CH]CCC1 + hydrogen atom, [H] | 404
- C-H: N#CCC1C[CH]CC1 + hydrogen atom, [H] | 403
- C-H: N#CC[C]1CCCC1 + hydrogen atom, [H] | 402
- C-H: N#C[CH]C1CCCC1 + hydrogen atom, [H] | 388
- C-C: [CH2]C#N + [CH]1CCCC1 | 337

N#Cc1ccc(C2CCC(C=O)C2)cc1:

- C-C: [C]#N + O=CC1CCC(c2cc[c]cc2)C1 | 564
- C-H: N#Cc1[c]cc(C2CCC(C=O)C2)cc1 + hydrogen atom, [H] | 478
- C-H: N#Cc1c[c]c(C2CCC(C=O)C2)cc1 + hydrogen atom, [H] | 473
- C-C: N#Cc1cc[c]cc1 + O=CC1C[CH]CC1 | 425
- C-H: N#Cc1ccc(C2[CH]CC(C=O)C2)cc1 + hydrogen atom, [H] | 412
- C-H: N#Cc1ccc(C2C[CH]C(C=O)C2)cc1 + hydrogen atom, [H] | 407
- C-H: N#Cc1ccc(C2[CH]C(C=O)CC2)cc1 + hydrogen atom, [H] | 407
- C-H: N#Cc1ccc(C2CCC([C]=O)C2)cc1 + hydrogen atom, [H] | 376
- C-H: N#Cc1ccc(C2CC[C](C=O)C2)cc1 + hydrogen atom, [H] | 365
- C-H: N#Cc1ccc([C]2CCC(C=O)C2)cc1 + hydrogen atom, [H] | 351
- C-C: N#Cc1ccc(C2C[CH]CC2)cc1 + formyl radical, [CH]=O | 341

N#Cc1ccc(C2CCC(CO)C2)cc1:

- C-C: [C]#N + OCC1CCC(c2cc[c]cc2)C1 | 566
- C-H: N#Cc1[c]cc(C2CCC(CO)C2)cc1 + hydrogen atom, [H] | 477
- C-H: N#Cc1c[c]c(C2CCC(CO)C2)cc1 + hydrogen atom, [H] | 473
- O-H: N#Cc1ccc(C2CCC(C[O])C2)cc1 + hydrogen atom, [H] | 440
- C-C: N#Cc1cc[c]cc1 + OCC1C[CH]CC1 | 423
- C-H: N#Cc1ccc(C2C[CH]C(CO)C2)cc1 + hydrogen atom, [H] | 410
*/
To Jeff: If you feel that this feedback is inappropriate let me know, otherwise please just take my somewhat constructive criticism.
101 on Magnum and counting...
bholcomb said:
Small Gripe I have is with the multiple-page topics - There's no way from the forum section pages to jump right to the last page of the topic. (before it used to have a link to each page of it)
Not sure I follow. Multi-page topics have a link at the bottom and top, the one that looks like ">|", that goes to the last page.
Also, if you click the "new" icon list from the topic list, that automagically pushes you to the newest post since you last marked the forum read (I keep forgetting that's there myself).
Jeff - Advocate of Great Great Tunnels™ - Co-Publisher - PointBuzz - CoasterBuzz - Blog - Music
I believe what bholcomb meant was this: Let's say you're in the CP Forum under the 'General' forum. While you're looking at all of the topics, some of them have 2+ pages of discussion. From the 'General' forum, you can't select a specific page of a given topic.
Or it said "Last Page" if I remember correctly.
eat. sleep. ride! - Coaster apparel and accessories!
Ride on, MrScott!
Next comes a table of results. The article continues afterwards.
=====
Enthalpies of isomers (calculated, isolated molecules, 298.15 K, ±0.011 eV)

**C11H23N**

isomer	ΔH relative to the lowest isomer listed (eV)
CC(C)[C@H]1CNC[C@@H]1C(C)(C)C	0.000
CC(C)[C@H]1CNC[C@H]1C(C)(C)C	0.246

**C15H14ClF3NP**

isomer	ΔH relative to the lowest isomer listed (eV)
C#Cc1cc2c(c(C(F)(F)F)c1C=C)NC[C@H]2[P@](C)CCl	0.000
C#Cc1cc2c(c(C(F)(F)F)c1C=C)NC[C@H]2[P@@](C)CCl	0.017

-----

Isomers, computed (gas phase, 298.15 K, from a machine-learned potential, ±0.009 eV)

C7H15NO

| isomer | ΔH relative to the lowest isomer listed (eV) |
| --- | --- |
| CC(C)[N@]1C[C@H]1CCO | 0.000 |
| CC(C)[N@]1C[C@@H]1CCO | 0.252 |

C11H17N3O2

| isomer | ΔH relative to the lowest isomer listed (eV) |
| --- | --- |
| CN(c1cocn1)[C@H]1CNC[C@@H]2OCC[C@H]12 | 0.000 |
| CN(c1cocn1)[C@H]1CNC[C@H]2OCC[C@@H]21 | 0.057 |
| CN(c1cocn1)[C@H]1CNC[C@H]2OCC[C@H]21 | 0.095 |
| CN(c1cocn1)[C@H]1CNC[C@@H]2OCC[C@@H]12 | 0.159 |

C8H15NO

| isomer | ΔH relative to the lowest isomer listed (eV) |
| --- | --- |
| CCCC(=O)/N=C/C(C)C | 0.000 |
| CCCC(=O)/N=C\C(C)C | 0.050 |
=====
-- end --
Wow, this search function is Amazing! Great job on the new site. Thank you so much for maintaining a pristine quality website for us to enjoy.
I think some people need to realize that this website is not a given, it's a privilege. It is not Jeff and Walt's responsibility to cater to your needs. It is our duty to learn how to navigate and appreciate.
Again, thanks. Everything looks great!
I'm too sexy for my harness!
Hang in there on the search though... as of right now there are about 6,000 more topics that need to be indexed. Should be done in another two hours or so.
Jeff - Advocate of Great Great Tunnels™ - Co-Publisher - PointBuzz - CoasterBuzz - Blog - Music
I'm serious when I say this looks that much better. Sorry Jeff, but the last site blew in terms of design and layout. This is much more traditional and fitting and may even, IMHO, give this site even more credibility. No matter where you go there are still people who base a site and its merit on design.
Will you be placing an info bar at the top that contained hours etc for CP again?
Were private messages not moved over? I still had some messages in my inbox that I hadn't deleted, and now I have nothing. Nothing in the sent messages either. Not a huge deal, just curious.
Site looks great, it will take some getting used to though. Thanks to Jeff and Walt for all your hard work.
Closed topic.